We all know that acne, no matter what our age, it is usually be quite frustrating, conditions in many aspects of our daily lives and creating us some complex sometimes we retreat into our relationships with others, especially if these attacks on our We leave skin marks and scars. Therefore, since we begin to perceive the acne should start as soon as possible with proper treatment and not wait to prove irreparable side effects that may cause us later. Read the rest of this entry »
Posts Tagged ‘scars’
Some tips to stop acne and prevent scarring
Homemade Scrub for Dry Skin
-- calculated results --
=====
## Crystal structures (computed, from a machine-learned potential, ±0.05 eV per atom)

### CaMg14B
Space group P1 (No. 1), 16 atoms in the conventional cell
Cell: a = 5.904 Å, b = 6.530 Å, c = 10.053 Å, α = 88.10 °, β = 85.12 °, γ = 71.33 °
Ca ×1 at 0.2366 0.1106 0.8673; neighbours 1 B at 2.71 Å, 14 Mg at 3.16–3.72 Å
Mg ×1 at 0.0889 0.1458 0.4219; neighbours 11 Mg at 2.97–3.45 Å
Mg ×1 at 0.6489 0.0282 0.3374; neighbours 11 Mg at 3.04–3.41 Å
Mg ×1 at 0.6861 0.5754 0.9266; neighbours 1 B at 2.43 Å, 7 Mg at 2.86–3.25 Å, 2 Ca at 3.69–3.72 Å
Mg ×1 at 0.6100 0.5403 0.3695; neighbours 11 Mg at 2.86–3.30 Å
Mg ×1 at 0.2054 0.6032 0.8593; neighbours 1 B at 2.56 Å, 8 Mg at 2.92–3.50 Å, 2 Ca at 3.16–3.38 Å
Mg ×1 at 0.0733 0.6416 0.4045; neighbours 10 Mg at 3.01–3.38 Å
Mg ×1 at 0.8423 0.4397 0.6571; neighbours 1 B at 2.49 Å, 10 Mg at 2.86–3.50 Å, 1 Ca at 3.44 Å
Mg ×1 at 0.9265 0.3148 0.1530; neighbours 8 Mg at 2.86–3.29 Å, 1 Ca at 3.34 Å
Mg ×1 at 0.4052 0.3210 0.6004; neighbours 1 B at 2.52 Å, 10 Mg at 3.02–3.32 Å, 1 Ca at 3.20 Å
Mg ×1 at 0.3923 0.3708 0.1327; neighbours 10 Mg at 2.88–3.52 Å, 1 Ca at 3.55 Å
Mg ×1 at 0.3917 0.8172 0.6002; neighbours 10 Mg at 2.93–3.41 Å, 1 Ca at 3.24 Å
Mg ×1 at 0.3081 0.8610 0.1567; neighbours 9 Mg at 3.09–3.52 Å, 1 Ca at 3.28 Å
Mg ×1 at 0.8252 0.9500 0.6943; neighbours 1 B at 2.50 Å, 8 Mg at 3.05–3.45 Å, 2 Ca at 3.53–3.60 Å
Mg ×1 at 0.7654 0.9938 0.0007; neighbours 1 B at 2.62 Å, 7 Mg at 2.99–3.40 Å, 2 Ca at 3.28–3.35 Å
B ×1 at 0.5939 0.2865 0.8186; neighbours 6 Mg at 2.43–2.62 Å, 1 Ca at 2.71 Å
Volume 365.9 Å³ per formula unit, formation energy 1.89 eV per formula unit

### CaMgB6O22
Space group P1 (No. 1), 60 atoms in the conventional cell
Cell: a = 6.743 Å, b = 7.356 Å, c = 16.148 Å, α = 88.83 °, β = 85.89 °, γ = 65.12 °
Ca ×1 at 0.5225 0.6575 0.7549; neighbours 9 O at 2.26–2.74 Å
Ca ×1 at 0.5546 0.2578 0.2492; neighbours 9 O at 2.33–3.05 Å
Mg ×1 at 0.0830 0.9383 0.9822; neighbours 6 O at 2.08–2.19 Å
Mg ×1 at 0.9033 0.0647 0.4808; neighbours 6 O at 2.03–2.42 Å
B ×1 at 0.1640 0.9964 0.8293; neighbours 4 O at 1.43–1.49 Å
B ×1 at 0.9165 0.9567 0.1287; neighbours 4 O at 1.45–1.47 Å
B ×1 at 0.8212 0.9122 0.6520; neighbours 4 O at 1.44–1.48 Å
B ×1 at 0.1549 0.1086 0.3231; neighbours 4 O at 1.45–1.50 Å
B ×1 at 0.7875 0.2193 0.8622; neighbours 3 O at 1.34–1.38 Å
B ×1 at 0.2833 0.7066 0.1349; neighbours 3 O at 1.34–1.38 Å
B ×1 at 0.5811 0.2593 0.6786; neighbours 3 O at 1.33–1.39 Å
B ×1 at 0.2905 0.7634 0.3508; neighbours 3 O at 1.33–1.39 Å
B ×1 at 0.9730 0.1724 0.6635; neighbours 4 O at 1.45–1.49 Å
B ×1 at 0.9167 0.9202 0.3273; neighbours 4 O at 1.44–1.48 Å
B ×1 at 0.8623 0.8795 0.8359; neighbours 4 O at 1.45–1.48 Å
B ×1 at 0.2350 0.0421 0.1389; neighbours 4 O at 1.45–1.48 Å
O ×1 at 0.8060 0.5096 0.0898; neighbours 1 O at 1.25 Å
O ×1 at 0.3014 0.4466 0.9856; neighbours 1 O at 1.26 Å
O ×1 at 0.5891 0.3374 0.5066; neighbours 1 O at 1.29 Å, 1 Mg at 2.24 Å
O ×1 at 0.4787 0.8680 0.4895; neighbours 1 O at 1.26 Å
O ×1 at 0.0232 0.1612 0.5743; neighbours 1 B at 1.45 Å, 1 Mg at 2.03 Å
O ×1 at 0.7182 0.0459 0.3773; neighbours 1 B at 1.46 Å, 1 Mg at 2.20 Å, 1 Ca at 2.58 Å
O ×1 at 0.9262 0.7998 0.9174; neighbours 1 B at 1.45 Å, 1 Mg at 2.09 Å
O ×1 at 0.2357 0.0750 0.0500; neighbours 1 B at 1.45 Å, 1 Mg at 2.08 Å
O ×1 at 0.0012 0.1563 0.8816; neighbours 2 B at 1.37–1.46 Å, 1 Mg at 2.19 Å
O ×1 at 0.0919 0.7681 0.0958; neighbours 2 B at 1.37–1.47 Å, 1 Mg at 2.19 Å
O ×1 at 0.6065 0.0741 0.6615; neighbours 2 B at 1.33–1.44 Å
=====
The article goes on here.
One of our favorite recipes, a simple and effective Home Dry Skin Scrub, not wants to miss.
Your benefits: Remove dead skin cells so moisture can penetrate, in addition to moisturize, protect and heal the scars and acne. Not bad! Read the rest of this entry »
Questions about the shield (blocking) solar
Arguably the sun damages the skin. To protect some of the negative effects of the sun we have the guards, filters or sunscreens.
Next comes a table of results. The page continues afterwards.
# Relaxed crystal structures (calculated, from a machine-learned potential, ±0.05 eV/atom)

NdCu6
Space group Pnma (No. 62), 28 atoms in the conventional cell
Cell: a = 8.044 Å, b = 5.031 Å, c = 10.100 Å
Nd ×4 at 0.2598 0.2500 0.0645; neighbours 19 Cu at 2.87–3.36 Å, 2 Nd at 4.79 Å
Cu ×4 at 0.1456 0.2500 0.3571; neighbours 10 Cu at 2.51–3.05 Å, 4 Nd at 3.09–3.36 Å
Cu ×4 at 0.8173 0.2500 0.7451; neighbours 9 Cu at 2.45–2.74 Å, 3 Nd at 3.16–3.23 Å
Cu ×4 at 0.5616 0.2500 0.9039; neighbours 8 Cu at 2.48–3.05 Å, 3 Nd at 2.91 Å
Cu ×4 at 0.9016 0.2500 0.9841; neighbours 9 Cu at 2.44–2.99 Å, 3 Nd at 2.87–2.99 Å
Cu ×8 at 0.4351 0.4950 0.3088; neighbours 9 Cu at 2.44–2.68 Å, 3 Nd at 3.10–3.28 Å
Volume 102.2 Å³ per formula unit, formation energy -0.135 eV/atom

LiMn2F5
Space group Pnnm (No. 58), 32 atoms in the conventional cell
Cell: a = 8.501 Å, b = 8.691 Å, c = 6.385 Å
Li ×4 at 0.2455 0.7396 0.0000; neighbours 4 F at 1.82–1.87 Å
Mn ×4 at 0.0000 0.5000 0.2518; neighbours 6 F at 2.09–2.13 Å
Mn ×4 at 0.1411 0.1290 0.0000; neighbours 5 F at 2.04–2.09 Å
F ×4 at 0.0852 0.3637 0.0000; neighbours 3 Mn at 2.09–2.12 Å
F ×4 at 0.0764 0.3617 0.5000; neighbours 1 Li at 1.85 Å, 2 Mn at 2.09 Å
F ×4 at 0.1001 0.8930 0.0000; neighbours 1 Li at 1.82 Å, 2 Mn at 2.06–2.08 Å
F ×8 at 0.2155 0.6243 0.2441; neighbours 1 Li at 1.87 Å, 2 Mn at 2.04–2.13 Å
Volume 117.9 Å³ per formula unit, formation energy -2.983 eV/atom

CsV2P3O14
Space group P2_1/c (No. 14), 80 atoms in the conventional cell
Cell: a = 6.127 Å, b = 17.847 Å, c = 9.777 Å, β = 94.81 °
Cs ×4 at 0.1805 0.6987 0.4920; neighbours 16 O at 3.05–3.84 Å
V ×4 at 0.7013 0.8738 0.6628; neighbours 6 O at 1.57–2.31 Å
V ×4 at 0.2469 0.0655 0.8333; neighbours 6 O at 1.58–2.11 Å
P ×4 at 0.6586 0.8010 0.3638; neighbours 4 O at 1.51–1.57 Å
P ×4 at 0.7541 0.0102 0.8714; neighbours 4 O at 1.52–1.54 Å
P ×4 at 0.2057 0.9038 0.6369; neighbours 4 O at 1.47–1.58 Å
O ×4 at 0.4219 0.7951 0.2906; neighbours 1 P at 1.57 Å, 2 Cs at 3.08–3.16 Å
O ×4 at 0.7450 0.7296 0.3053; neighbours 1 P at 1.51 Å, 1 V at 2.31 Å, 1 Cs at 3.15 Å
O ×4 at 0.7741 0.8728 0.3272; neighbours 1 P at 1.52 Å, 1 V at 1.91 Å
O ×4 at 0.6553 0.7982 0.5204; neighbours 1 P at 1.53 Å, 1 V at 1.94 Å, 2 Cs at 3.40–3.71 Å
O ×4 at 0.6742 0.9430 0.5646; neighbours 1 V at 1.57 Å
O ×4 at 0.7931 0.9292 0.8244; neighbours 1 P at 1.54 Å, 1 V at 1.91 Å, 1 Cs at 3.59 Å
O ×4 at 0.9366 0.0641 0.8363; neighbours 1 P at 1.54 Å, 1 V at 1.90 Å, 1 Cs at 3.05 Å
O ×4 at 0.7459 0.0118 0.0281; neighbours 1 P at 1.54 Å, 1 V at 1.93 Å, 1 Cs at 3.38 Å
O ×4 at 0.5408 0.0410 0.8023; neighbours 1 P at 1.52 Å, 1 V at 1.90 Å, 1 Cs at 3.78 Å
O ×4 at 0.2992 0.1328 0.9363; neighbours 1 V at 1.58 Å, 2 Cs at 3.30–3.42 Å
O ×4 at 0.1780 0.9811 0.6843; neighbours 1 P at 1.47 Å, 1 V at 2.11 Å
O ×4 at 0.0168 0.8491 0.6533; neighbours 1 P at 1.53 Å, 1 V at 1.99 Å, 2 Cs at 3.31–3.48 Å
O ×4 at 0.2070 0.8972 0.4760; neighbours 1 P at 1.58 Å, 1 Cs at 3.55 Å
O ×4 at 0.4139 0.8650 0.7069; neighbours 1 P at 1.56 Å, 1 V at 1.85 Å, 2 Cs at 3.43–3.84 Å
Volume 266.4 Å³ per formula unit, formation energy -2.187 eV/atom

Mn3P4O16
Space group P2_1 (No. 4), 46 atoms in the conventional cell
Cell: a = 7.341 Å, b = 7.259 Å, c = 9.915 Å, β = 93.31 °
Mn ×2 at 0.7285 0.0120 0.1249; neighbours 6 O at 1.82–2.28 Å
Mn ×2 at 0.7358 0.9769 0.6286; neighbours 6 O at 1.79–2.13 Å
Mn ×2 at 0.1581 0.8660 0.3208; neighbours 5 O at 1.78–1.89 Å
P ×2 at 0.9414 0.1749 0.9000; neighbours 4 O at 1.44–1.65 Å
(end of the data)
This time we share with you some questions we’ve received on these the use of these products in the face. Read the rest of this entry »
Aspirin for the face
Aspirin is a close relative of salicylic acid, widely used in the treatment of acne and for being an acid can help some skin conditions. Read the rest of this entry »
Photo facial or IPL treatment
The photo facials have several names. Basically it is a treatment that uses pulsed light (IPL or LED in English or laser) to improve skin texture, improve blemishes, scars, redness, fine lines, wrinkles, rejuvenate and others. Continue down. Read the rest of this entry »
Correction of scars
The scars are common and most people have them. There are several ways to improve and sometimes can be removed.
Eliminating or scar fading
The body eliminates most of the scars, but some remain and these few can be erased completely. But you can improve your appearance; the bigger, strong and old scar is more difficult to eliminate it so it is best to treat it as soon as possible.
Factors affecting the removal of scars include: the origin of it, its severity, the body’s ability to heal and the methods used to improve or eliminate. Read the rest of this entry »
~~~
Crystal structures (calculated, from a machine-learned potential, ±0.05 eV per atom)

### YbCo5P3
Space group Pnma (No. 62), 36 atoms in the conventional cell
Cell: a = 11.699 Å, b = 3.608 Å, c = 10.232 Å
Yb ×4 at 0.2042 0.7500 0.0834; neighbours 6 P at 2.75–2.82 Å, 12 Co at 2.88–3.61 Å, 2 Yb at 3.61 Å
Co ×4 at 0.4898 0.7500 0.2160; neighbours 5 P at 2.22–2.57 Å, 8 Co at 2.64–2.75 Å, 2 Yb at 3.24–3.61 Å
Co ×4 at 0.9876 0.7500 0.9075; neighbours 4 P at 2.27–2.31 Å, 5 Co at 2.57–2.68 Å, 3 Yb at 2.88–3.11 Å
Co ×4 at 0.6765 0.7500 0.7200; neighbours 4 P at 2.16–2.32 Å, 5 Co at 2.55–2.73 Å, 3 Yb at 3.04–3.12 Å
Co ×4 at 0.1980 0.7500 0.3826; neighbours 4 P at 2.25–2.29 Å, 5 Co at 2.51–2.64 Å, 3 Yb at 2.96–3.06 Å
Co ×4 at 0.4322 0.7500 0.9664; neighbours 4 P at 2.15–2.22 Å, 7 Co at 2.50–2.75 Å, 1 Yb at 2.92 Å
P ×4 at 0.6132 0.7500 0.9183; neighbours 7 Co at 2.16–2.57 Å, 2 Yb at 2.80 Å
P ×4 at 0.3698 0.7500 0.7683; neighbours 7 Co at 2.15–2.44 Å, 2 Yb at 2.75 Å
P ×4 at 0.8896 0.7500 0.0994; neighbours 7 Co at 2.22–2.32 Å, 2 Yb at 2.82 Å
Volume 108.0 Å³ per formula unit, formation energy -7.14 eV per formula unit

### YbCo4P12
Space group Im-3 (No. 204), 34 atoms in the conventional cell
Cell: a = 7.753 Å
Yb ×2 at 0.5000 0.5000 0.5000; neighbours 12 P at 2.97 Å, 8 Co at 3.36 Å
Co ×8 at 0.7500 0.2500 0.7500; neighbours 6 P at 2.24 Å, 2 Yb at 3.36 Å
P ×24 at 0.3535 0.0000 0.1470; neighbours 2 Co at 2.24 Å, 2 P at 2.27 Å, 1 Yb at 2.97 Å
Volume 233.0 Å³ per formula unit, formation energy -9.83 eV per formula unit
Same arrangement of atoms: LaPt4Ge12, CeRu4Sb12, PrOs4P12, CeRu4P12

Crystal structures (±6 kJ/mol per atom)

Zr2CoP
Space group P2_1/m (No. 11), 8 atoms in the conventional cell
Cell: a = 5.220 Å, b = 3.639 Å, c = 7.407 Å, β = 110.30 °
Zr ×2 at 0.7760 0.2500 0.0653
Zr ×2 at 0.2919 0.2500 0.5793
Co ×2 at 0.3573 0.2500 0.2100
P ×2 at 0.8593 0.2500 0.7107
Volume 66.0 Å³ per formula unit, formation energy −392 kJ/mol

---

PaCo3
Space group Pm-3m (No. 221), 4 atoms in the conventional cell
Cell: a = 3.809 Å
Pa ×1 at 0.5000 0.5000 0.5000
Co ×3 at 0.0000 0.5000 0.0000
Volume 55.3 Å³ per formula unit, formation energy −109 kJ/mol

---

Pr12Co6Pb
Space group Im-3 (No. 204), 38 atoms in the conventional cell
Cell: a = 9.924 Å
Pr ×24 at 0.5000 0.6941 0.8037
Co ×12 at 0.6147 0.5000 0.0000
Pb ×2 at 0.5000 0.5000 0.5000
Volume 488.7 Å³ per formula unit, formation energy −357 kJ/mol

---

Sm12Co6Pb
Space group Im-3 (No. 204), 38 atoms in the conventional cell
Cell: a = 9.766 Å
Sm ×24 at 0.6979 0.8060 0.0000
Co ×12 at 0.5000 0.0000 0.8849
Pb ×2 at 0.0000 0.0000 0.0000
Volume 465.8 Å³ per formula unit, formation energy −393 kJ/mol

---

CoPd3
Space group P6_3/mmc (No. 194), 8 atoms in the conventional cell
Cell: a = 5.408 Å, c = 4.401 Å
Co ×2 at 0.6667 0.3333 0.2500
Pd ×6 at 0.3376 0.1688 0.7500
Volume 55.7 Å³ per formula unit, formation energy −10 kJ/mol

---

Co2Pd
Space group P-3m1 (No. 164), 3 atoms in the conventional cell
Cell: a = 2.612 Å, c = 6.250 Å
Co ×2 at 0.3333 0.6667 0.1529
Pd ×1 at 0.0000 0.0000 0.5000
Volume 36.9 Å³ per formula unit, formation energy 9 kJ/mol

* * *

Relaxed crystal structures (calculated, machine-learned potential, ±0.05 eV/atom)

### Pr3Dy
Space group P6_3/mmc (No. 194), 8 atoms in the conventional cell
Cell: a = 7.253 Å, c = 5.833 Å
Pr ×6 at 0.3362 0.1681 0.7500; neighbours 4 Dy at 3.58–3.63 Å, 8 Pr at 3.60–3.66 Å
Dy ×2 at 0.6667 0.3333 0.2500; neighbours 12 Pr at 3.58–3.63 Å
~~~
Back to the text.
Homemade scars to fade away
There are many creams to fade the scars, and many are prescribed by doctors. If your doctor allows, combine cream that was prescribed with this recipe. And if your scar is not led you to the doctor, apply this recipe without worry.
Three apples Read the rest of this entry »
How Do I Clear Hypertrophic Scars
Hypertrophic scars are often confused with keloids, since both have to be thick, red and elevated. However, it is unusual to see a scar from this type improve on their own, although this process will take a year or more, or require the help of steroid injections.
If treatment does not act effectively moderate, hypertrophic scars usually manage to be improved surgically. The plastic surgeon removes the scar and closes the incision to heal with a pattern less Read the rest of this entry »
Household Tips For Removing Scars
Whether the product of some accident of any surgical intervention many of us have seen as a scar on our skin gets transformed into a scar, especially if not properly cared for.
When we have an open wound is elemental to keep away from sunlight, making proper cleaning and try not to wet it until it begins to close, so keep us leave a scar, however, if it is too late to take precautions and our intention is to remove any marks we got to try the following recipes: Read the rest of this entry »
Skin changes or Skin disorders
Our skin, being in contact with the outside, is subjected to attacks that change their appearance. Also internal derangement of the individual is going to manifest on the skin as this is an organ closely related to the rest of the body.
The factors causing these skin changes can be many: Read the rest of this entry »